Task:
Keep only the lines further down with "conventional".

Data:
+++
Crystal structure (calculated, ±0.03 eV per atom)

LiAg2F4
Space group P2_1/c (No. 14), 28 atoms in the conventional cell
Cell: a = 7.184 Å, b = 5.364 Å, c = 9.809 Å, β = 94.79 °
Li ×4 at 0.7474 0.5190 0.1714
Ag ×2 at 0.0000 0.0000 0.0000
Ag ×2 at 0.5000 0.0000 0.0000
Ag ×4 at 0.2503 0.5132 0.1579
F ×4 at 0.5369 0.7022 0.1301
F ×4 at 0.9467 0.6763 0.1040
F ×4 at 0.7189 0.1951 0.1109
F ×4 at 0.2231 0.0744 0.1422
Volume 94.2 Å³ per formula unit, formation energy -11.80 eV per formula unit
+++

Answer:
Space group P2_1/c (No. 14), 28 atoms in the conventional cell